September 7 to November 30, 2024.
(a data listing from elsewhere)
'''
## Enthalpies of isomers (calculated, isolated molecules, 298.15 K)

### C9H12O (±0.009 eV)

isomer: relative enthalpy (eV)
C#C[C@@H]1CC[C@@H](C(C)=O)C1: 0.000
C#C[C@@H]1CC[C@H](C(C)=O)C1: 0.010

### C4H7F2N5 (±0.02 eV)

C[C@@H](N)c1nnn(C(F)F)n1: 1.431
NCc1nc(NC(F)F)n[nH]1: 0.000

### C13H16NOP (±0.011 eV)

C#C[C@@H](C(C)C)[P@@](C)c1cc(O)n(C#C)c1: 0.002
C#C[C@@H](C(C)C)[P@](C)c1cc(O)n(C#C)c1: 0.000

### C10H19N (±0.02 eV)

CCN1CCC(C2CC2)CC1: 0.682
C=CN1CCC(C(C)C)CC1: 0.079
C=CC1CCN(C(C)C)CC1: 0.292
C=C[C@@H]1CCC[C@H](C(C)C)N1: 0.000
CC(C)N1CC[C@@H](C2CC2)C1: 0.685
CCC1CCN(C2CC2)CC1: 0.709
CC(C)[C@@H]1CCN(C2CC2)C1: 0.655
C=C[C@@H]1CCN(C(C)(C)C)C1: 0.394

### C15H14OS (±0.03 eV)

CSc1cccc(C(=O)Cc2ccccc2)c1: 0.000
O=C[C@@H](/C=C/c1cccs1)Cc1ccccc1: 0.910
Cc1ccc(/C=C/C(=O)Cc2cccs2)cc1: 0.550

### C4H11NO4S2 (±0.02 eV)

CCNS(=O)(=O)CS(C)(=O)=O: 0.082
CS(=O)(=O)CNCS(C)(=O)=O: 0.445
CCS(=O)(=O)NCS(C)(=O)=O: 0.000


## Computed enthalpies of isomers of C11H9FS (isolated molecules, 298.15 K, ±0.6 kcal/mol)

isomer: ΔH relative to the lowest isomer listed (kcal/mol)
C#CCCC(=S)c1ccc(F)cc1: 45.1
F[C@H](c1ccccc1)c1cccs1: 0.0


Geometry of C(=C/c1ccncc1)/C=N/[C@@H]1CO1, C10H10N2O, computed (isolated molecules, Å, at the energy minimum)

Rotational constants (GHz): 1.618, 0.405, 0.342

23
C(=C/c1ccncc1)/C=N/[C@@H]1CO1
C 0.7039 -1.4684 -1.0630
N 1.2693 1.3947 3.2773
C 0.9071 1.7732 2.0497
C 1.8553 -0.7430 2.3494
O -2.8807 0.6536 -1.3617
H -3.4870 1.4339 -3.2527
H 2.2454 -1.7369 2.5215
H -3.3453 -1.0038 -2.5940
H 0.7018 1.3420 -0.0388
C -2.6231 1.0695 -2.7131
C 0.9814 0.9540 0.9299
C 1.7385 0.1503 3.4047
C -0.5841 -0.8043 -1.1999
H -1.6983 1.6159 -2.8499
H 0.9323 -2.1900 -1.8362
H -0.9515 -0.1781 -0.3891
H 2.0380 -0.1445 4.4021
C 1.5708 -1.2956 -0.0496
H 0.5420 2.7875 1.9535
N -1.2811 -0.9930 -2.2552
C 1.4514 -0.3520 1.0716
H 2.4497 -1.9293 -0.0273
C -2.5359 -0.3355 -2.3295
'''
With One Eye Open
Group exhibition
A graffiti photography exhibition.
Curator: Jasper van Es.
The exhibition With One Eye Open is an ode to photography in graffiti. From the photography that enabled graffiti to spread worldwide to contemporary writers who consider the photo as the final piece. Both a glimpse into the hidden world for many and some impressive photography projects. We showcase both influential projects and those that have remained unknown to the general public. An international, national, and local lineup of photographers and graffiti writers.
Participating photographers and graffiti artists (or projects): Alex Fakso - Analog Delinquents - Bryan Stoel & Stijn van Leest - Edward Nightingale - Fuzi - Good Guy Boris - Ikarus & Errorflict - Luke Da Duke - Nawas - Mjay - Martha Cooper - Moses & Taps - Our Side of the Story - Potato and Onion - Ralph Roelse - RDJ - Tripl / Furious - Disposable Project.
The title 'With One Eye Open' has a double meaning: on one hand, it refers to the way a photographer looks through the camera lens, and on the other hand, it refers to the constant alertness required due to the risks present both during and after photographing.
The curator is Jasper van Es from Eindhoven. His career is steeped in dedication to the graffiti scene, bridging the gap between the underground art world and a broader audience.
Documentation in graffiti is crucial due to the temporary, fleeting, and often illegal nature of graffiti. Graffiti writers often work in the dark or in hidden locations where the result is only clearly visible in daylight. Initially, capturing the piece's aesthetics was the primary goal, but over time, the focus shifted more towards documenting the creation process. With the advent and growing importance of social media, where images play an omnipresent role, the playing field of graffiti art has partly shifted from the streets to the virtual environment of the internet. The role of photography in graffiti art is twofold. On one hand, evidence is created to show that a piece—a graffiti artwork—actually existed, while on the other hand, a photo or video can also be used as evidence against the artist by the authorities, with all the consequences that entails.
With One Eye Open is one of the first and perhaps the most comprehensive overview exhibitions about the visual documentation of graffiti and the graffiti scene. It reveals the complete story behind the pieces, as well as the changing role of photography and video as documentation tools over the decades. Van Es brings together the work of young emerging talents and established photographers from the graffiti scene in the exhibition. Particularly special is that some photographers will tell their own stories, revealing details that are usually hidden from the eyes of outsiders. The public thus gets a unique insight into a normally very closed world.
During DDW (October 19 to 27, 2024) open daily.
Next comes calculated results. The text continues afterwards.
=====
## Conformers (computed, isolated molecules, atoms numbered as in the SMILES, hydrogens last, from a machine-learned potential, ±0.1 kcal/mol)

### C[C@](Br)(CC(F)F)[C@](O)(c1ncnc(S)c1[Si](C)(C)C)C(F)F

conformer,shape,relative energy (kcal/mol)
1,C1-C2-C4-C5 -54°; C2-C4-C5-F6 63°; C1-C2-C8-O9 84°; C2-C8-O9-H30 160°; C2-C8-C10-N11 -77°,0.00
2,C1-C2-C4-C5 -176°; C2-C4-C5-F6 179°; C1-C2-C8-O9 -164°; C2-C8-O9-H30 41°; C2-C8-C10-N11 -49°,0.62
3,C1-C2-C4-C5 66°; C2-C4-C5-F6 103°; C1-C2-C8-O9 -33°; C2-C8-O9-H30 73°; C2-C8-C10-N11 -73°,1.51
4,C1-C2-C4-C5 36°; C2-C4-C5-F6 -71°; C1-C2-C8-O9 -57°; C2-C8-O9-H30 -45°; C2-C8-C10-N11 -61°,2.22
5,C1-C2-C4-C5 34°; C2-C4-C5-F6 63°; C1-C2-C8-O9 87°; C2-C8-O9-H30 159°; C2-C8-C10-N11 -75°,2.95

### C[C@](Br)(CC(F)F)[C@@](O)(c1ncnc(S)c1[Si](C)(C)C)C(F)F

conformer,shape,relative energy (kcal/mol)
1,C1-C2-C4-C5 36°; C2-C4-C5-F6 50°; C1-C2-C8-O9 -69°; C2-C8-O9-H30 -47°; C2-C8-C10-N11 50°,0.00
2,C1-C2-C4-C5 38°; C2-C4-C5-F6 -71°; C1-C2-C8-O9 46°; C2-C8-O9-H30 -83°; C2-C8-C10-N11 71°,0.09
3,C1-C2-C4-C5 44°; C2-C4-C5-F6 -176°; C1-C2-C8-O9 -176°; C2-C8-O9-H30 48°; C2-C8-C10-N11 61°,1.57
4,C1-C2-C4-C5 179°; C2-C4-C5-F6 90°; C1-C2-C8-O9 -174°; C2-C8-O9-H30 109°; C2-C8-C10-N11 -108°; hydrogen bond O9-H···N11 1.73 Å,4.79
5,C1-C2-C4-C5 -54°; C2-C4-C5-F6 -99°; C1-C2-C8-O9 -66°; C2-C8-O9-H30 -54°; C2-C8-C10-N11 32°,5.25

### CC(=O)CNS(=O)(=O)c1cccc(S)c1

conformer,shape,relative energy (kcal/mol)
1,C1-C2-C4-N5 -166°; C2-C4-N5-S6 96°; C4-N5-S6-O7 -173°; N5-S6-C9-C10 -84°; C12-C13-S14-H25 -169°,0.00
2,C1-C2-C4-N5 -165°; C2-C4-N5-S6 96°; C4-N5-S6-O7 -173°; N5-S6-C9-C10 -86°; C12-C13-S14-H25 5°,0.04
3,C1-C2-C4-N5 -168°; C2-C4-N5-S6 97°; C4-N5-S6-O7 -175°; N5-S6-C9-C10 -85°; C12-C13-S14-H25 105°,1.63
4,C1-C2-C4-N5 175°; C2-C4-N5-S6 148°; C4-N5-S6-O7 -26°; N5-S6-C9-C10 76°; C12-C13-S14-H25 172°,1.67
5,C1-C2-C4-N5 -175°; C2-C4-N5-S6 -148°; C4-N5-S6-O7 158°; N5-S6-C9-C10 102°; C12-C13-S14-H25 178°,1.67

### CCC/C(=N/C)C1CCC1

conformer,shape,relative energy (kcal/mol)
1,C1-C2-C3-C4 -179°; C2-C3-C4-N5 7°; C3-C4-C7-C8 -116°,0.00
2,C1-C2-C3-C4 179°; C2-C3-C4-N5 110°; C3-C4-C7-C8 -120°,0.12
3,C1-C2-C3-C4 71°; C2-C3-C4-N5 15°; C3-C4-C7-C8 -12°,0.14
4,C1-C2-C3-C4 -63°; C2-C3-C4-N5 112°; C3-C4-C7-C8 -14°,0.23
5,C1-C2-C3-C4 -178°; C2-C3-C4-N5 -91°; C3-C4-C7-C8 -1°,0.39


## Computed conformers of CC[C@H]1CC[C@H]2CN(Cc3nnc(CO)[nH]3)CN[C@@H]2CC1 (gas phase, atoms numbered as in the SMILES, hydrogens last, from a machine-learned potential, ±0.1 kcal/mol)

{"conformer": "1", "shape": "C1-C2-C3-C4 -57°; C7-N8-C9-C10 -166°; N8-C9-C10-N11 -143°; N12-C13-C14-O15 -120°; C13-C14-O15-H39 64°; C5 on C6 equatorial; C9 on N8 equatorial; C20 on C19 equatorial", "relative_energy_kcal_per_mol": 0.00}
{"conformer": "2", "shape": "C1-C2-C3-C4 173°; C7-N8-C9-C10 -72°; N8-C9-C10-N11 144°; N12-C13-C14-O15 -120°; C13-C14-O15-H39 66°; C5 on C6 equatorial; C9 on N8 equatorial; C20 on C19 equatorial", "relative_energy_kcal_per_mol": 1.25}
{"conformer": "3", "shape": "C1-C2-C3-C4 172°; C7-N8-C9-C10 -71°; N8-C9-C10-N11 143°; N12-C13-C14-O15 127°; C13-C14-O15-H39 -66°; C5 on C6 equatorial; C9 on N8 equatorial; C20 on C19 equatorial", "relative_energy_kcal_per_mol": 1.33}
{"conformer": "4", "shape": "C1-C2-C3-C4 57°; C7-N8-C9-C10 70°; N8-C9-C10-N11 -142°; N12-C13-C14-O15 154°; C13-C14-O15-H39 174°", "relative_energy_kcal_per_mol": 5.70}
=====
With thanks to Mondriaanfonds, Het Cultuurfonds Noord-Brabant and SCE.
Pasted in at this point: a table of results
# Isomers, computed (gas phase, 298.15 K)

## C6H11F (±1.4 kJ/mol)

{"isomer": "FC1CCCCC1", "relative_enthalpy_kj_per_mol": 0.0}
{"isomer": "C[C@H]1CCC[C@H]1F", "relative_enthalpy_kj_per_mol": 18.3}
{"isomer": "C=C(C)C[C@H](C)F", "relative_enthalpy_kj_per_mol": 67.2}
{"isomer": "C=CCC[C@H](C)F", "relative_enthalpy_kj_per_mol": 78.6}

## C15H23N3 (±3 kJ/mol)

{"isomer": "CC(C)(C)[C@H]1C[C@@H](Nc2ncccn2)[C@H]2CC[C@H]21", "relative_enthalpy_kj_per_mol": 0.0}
{"isomer": "c1cc2c(cn1)N(CCC[C@H]1CCCCN1)CC2", "relative_enthalpy_kj_per_mol": 0.8}
{"isomer": "c1cnc2c(c1)CN[C@H](C[C@H]1CCNC1)CCC2", "relative_enthalpy_kj_per_mol": 24.2}
{"isomer": "C[C@H](C1CCNCC1)[C@H]1CCCc2cnncc21", "relative_enthalpy_kj_per_mol": 53.1}
{"isomer": "C[C@H]1C[C@H]2CCCC[C@@]2(NCc2ccnnc2)C1", "relative_enthalpy_kj_per_mol": 62.6}
{"isomer": "c1cnnc(CC[C@H]2CCN[C@H]3CCC[C@H]3C2)c1", "relative_enthalpy_kj_per_mol": 75.2}
{"isomer": "c1cnnc(CN[C@]23CCCCCC[C@H]2CC3)c1", "relative_enthalpy_kj_per_mol": 158.0}

## C6H9NO (±0.8 kJ/mol)

{"isomer": "C[C@H](C#N)C[C@@H]1CO1", "relative_enthalpy_kj_per_mol": 0.0}
{"isomer": "C[C@H](C#N)C[C@H]1CO1", "relative_enthalpy_kj_per_mol": 1.9}

## C7H11NO2 (±1.9 kJ/mol)

{"isomer": "CCCOC(=O)CCC#N", "relative_enthalpy_kj_per_mol": 0.0}
{"isomer": "CC(=O)N/C=C/C=C/CO", "relative_enthalpy_kj_per_mol": 72.7}
{"isomer": "C=C(/C=C/COC)C(N)=O", "relative_enthalpy_kj_per_mol": 119.5}
{"isomer": "C=CC/C=N/C(=O)CCO", "relative_enthalpy_kj_per_mol": 120.8}
{"isomer": "C=CCCOC(=N)CC=O", "relative_enthalpy_kj_per_mol": 134.9}
{"isomer": "COC(=O)/C=N/CC1CC1", "relative_enthalpy_kj_per_mol": 160.0}

## C10H11NO2S (±1 kJ/mol)

{"isomer": "CS/C=C(\\C)c1ccc([N+](=O)[O-])cc1", "relative_enthalpy_kj_per_mol": 0.0}
{"isomer": "CS/C=C(/C)c1ccc([N+](=O)[O-])cc1", "relative_enthalpy_kj_per_mol": 5.7}

## C8H12O2 (±1.9 kJ/mol)

{"isomer": "C=CC[C@H](C=C)OC(C)=O", "relative_enthalpy_kj_per_mol": 0.0}
{"isomer": "CC#CC[C@H](C)OC(C)=O", "relative_enthalpy_kj_per_mol": 17.6}
{"isomer": "C#CCC(C)(C)OC(C)=O", "relative_enthalpy_kj_per_mol": 26.2}
{"isomer": "C#CC(C)(C)COC(C)=O", "relative_enthalpy_kj_per_mol": 38.4}
{"isomer": "C#CCC(C)(C)C(=O)OC", "relative_enthalpy_kj_per_mol": 48.2}
{"isomer": "C#CC(C)(C)CC(=O)OC", "relative_enthalpy_kj_per_mol": 53.5}

## C6H10F3NO2 (±0.9 kJ/mol)

{"isomer": "N[C@H]1COCC[C@@H]1OC(F)(F)F", "relative_enthalpy_kj_per_mol": 0.0}
{"isomer": "N[C@H]1COCC[C@H]1OC(F)(F)F", "relative_enthalpy_kj_per_mol": 1.8}

## C9H17NO2 (±0.9 kJ/mol)

{"isomer": "CO/C(CC(C)C)=N/CC(C)=O", "relative_enthalpy_kj_per_mol": 0.0}
{"isomer": "CO/C(CC(C)C)=N\\CC(C)=O", "relative_enthalpy_kj_per_mol": 16.2}
Opening: Saturday, September 7, from 15:00 to 19:00.